How to use "die" in a sentence


You are going to die.

Finally, I must accept the truth: I am going to die.

If I don't escape before then, I will die.

My only hope is rescue, but I'll die before help arrives.

Escape has been impossible and I will die before anyone finds me

However, the visions tell me something: I am not ready to die

I could still die at any moment

I know is that one of us will die."

"What does it matter? A man will die

"I think he's crazy and we will die here unless we escape."

Maybe Captain Nemo thought that soon all his men would die, and the Nautilus and his secret would be lost.

I just wanted to die, too.

And part of me seemed to die when I heard it

I believe that a man is the strongest soldier for daring to die unarmed with his breast bare before the enemy

She told me that she knew she was going to die soon

You thought you could kill me for the two thousand pounds of the insurance policy, didn't you? You wanted to kill me with brandy, didn't you? But you wanted me to die quickly

He wrote that he was afraid of becoming like his mother and 'the best thing for me was to die.' His mother was in an asylum for lunatics

'My baby isn't going to die.'

I promise you that if you leave me, I shall die

There was nothing for him to do except die.

He had only one thought in his mind: he wanted to die.

But now we're both going to die, it doesn't matter, does it? I can't be jealous any more

So she still loved him! He thought for a moment that now he must not die, but then he thought, 'She's going away.'

I shall die

Jean Valjean went back into the house and tried to make sense of the words that danced before his eyes: I shall die..

So, the problem was solved! The man who threatened his happiness was going to die - was perhaps already dead.

He was still certain to die, and Valjean's happiness would be safe

'It's your duty not to die,' he told them

Marius went pale at the thought of having to choose which man had to die

Soon, all the rebels were dead, including Enjolras, who was the last to die

I too shall die

'I'm going to die soon.'

'To die is nothing,' he murmured

How sweet it is to die like this

To leave someone on the grey moors to die

"I hope you die and rot in the desert!" she shouted, blood still on her face

And then Brandon heard another gunshot, so he ran and left his brother in the snow to die alone.

And for a while he thought that he would die in the deep dark corner behind the wall

He would most likely die on the stage, in the middle of puzzling out a tricky production problem.

Besides, living in Sacramento, she wouldn't be a nickel duchess any longer; she wouldn't be anyone special; she would be just another elderly lady, living with her daughter's family, playing grandma, marking time, waiting to die.

But maybe Danny didn't die in that accident

The malicious tormentor wanted her to suffer mental anguish and spiritual pain; but he didn't want her to die, because that would spoil his fun.

Maybe there was so much at stake that the security men at the installation decided Jaborski and Lincoln had to die

Otherwise, I'm going to shrivel up and die of curiosity."

If they were killed, the truth would die with them, and the cover-up would continue

Most die in twelve

you'll be attended to in isolation until you die

He didn't want to die; he only wanted to know

He burnt all the papers in the box, and said to me, "John, I know that I'm going to die soon

The police said he killed himself, but I knew he was afraid to die, so I didn't think that was true.'

'When did your uncle get the letter from India, and when did he die?'

'Of course, if this were a book, the old man would die - and no one would be sorry.'

Unless the real murderer is found, I shall be the suspect until I die

She had never been out of England before; she would rather die than be friendless in a foreign country

Life is real again, and the useless and bad ones have to die

They ought to die

They ought to be willing to die

I would die and end it

Perhaps it was the last to die, and its voice had gone on and on until its machinery stopped

I said, 'If I tell you what is wrong with me, you will die before I finish

'What! We'll all die of thirst

In the end, the swans slowly swam away to die.

[a data listing, not part of this article]
=====
Proton affinities, calculated (gas phase, 298.15 K, from a machine-learned potential, ±2 kJ/mol)

O=C(NC1CC2CCCC2N1)N1CCCc2ccccc21

| ion formed | atom | proton affinity (kJ/mol) |
| --- | --- | --- |
| O=C(NC1CC2CCCC2[NH2+]1)N1CCCc2ccccc21 | N | 1014 |
| [OH+]=C(NC1CC2CCCC2N1)N1CCCc2ccccc21 | O | 1004 |

CC(C)(C)CNC(=O)CS

| ion formed | atom | proton affinity (kJ/mol) |
| --- | --- | --- |
| CC(C)(C)CNC(=[OH+])CS | O | 899 |

CS(=O)(=O)c1nc([N+](=O)[O-])cs1

| ion formed | atom | proton affinity (kJ/mol) |
| --- | --- | --- |
| CS(=O)(=O)c1[nH+]c([N+](=O)[O-])cs1 | N | 820 |
| CS(=O)(=[OH+])c1nc([N+](=O)[O-])cs1 | O | 769 |

CC(C)c1cccc(NCBr)c1

| ion formed | atom | proton affinity (kJ/mol) |
| --- | --- | --- |
| CC(C)c1cccc([NH2+]CBr)c1 | N | 878 |

CCCNC(=O)C(N)Cl

| ion formed | atom | proton affinity (kJ/mol) |
| --- | --- | --- |
| CCCNC(=[OH+])C(N)Cl | O | 897 |
| CCCNC(=O)C([NH3+])Cl | N | 887 |

CS(=O)(=O)c1cccc2cc(C(N)=O)[nH]c12

| ion formed | atom | proton affinity (kJ/mol) |
| --- | --- | --- |
| CS(=O)(=O)c1cccc2cc(C(N)=[OH+])[nH]c12 | O | 880 |
| CS(=O)(=[OH+])c1cccc2cc(C(N)=O)[nH]c12 | O | 833 |

CC1CC(N)C(=O)O1

| ion formed | atom | proton affinity (kJ/mol) |
| --- | --- | --- |
| CC1CC([NH3+])C(=O)O1 | N | 889 |
| CC1CC(N)C(=[OH+])O1 | O | 865 |
| CC1CC(N)C(=O)[OH+]1 | O | 772 |

N#Cc1nc2ccc([N+](=O)[O-])cc2[nH]1

| ion formed | atom | proton affinity (kJ/mol) |
| --- | --- | --- |
| N#Cc1[nH]c2cc([N+](=O)[O-])ccc2[nH+]1 | N | 854 |
| [NH+]#Cc1nc2ccc([N+](=O)[O-])cc2[nH]1 | N | 754 |

C=Cc1cccc(NC(=O)CC2CC2)c1

| ion formed | atom | proton affinity (kJ/mol) |
| --- | --- | --- |
| C=Cc1cccc(NC(=[OH+])CC2CC2)c1 | O | 908 |

CP(C)C1SC1S(=O)(=O)Nc1n[nH]c(NN)c1OC(F)(F)F

| ion formed | atom | proton affinity (kJ/mol) |
| --- | --- | --- |
| CP(C)C1SC1S(=O)(=O)Nc1[nH+][nH]c(NN)c1OC(F)(F)F | N | 967 |
| C[PH+](C)C1SC1S(=O)(=O)Nc1n[nH]c(NN)c1OC(F)(F)F | P | 960 |
| CP(C)C1[SH+]C1S(=O)(=O)Nc1n[nH]c(NN)c1OC(F)(F)F | S | 846 |
| CP(C)C1SC1S(=O)(=O)Nc1n[nH]c(N[NH3+])c1OC(F)(F)F | N | 840 |
| CP(C)C1SC1S(=O)(=O)Nc1n[nH]c([NH2+]N)c1OC(F)(F)F | N | 815 |

COc1ccc(C2CCC2=O)cc1

| ion formed | atom | proton affinity (kJ/mol) |
| --- | --- | --- |
| COc1ccc(C2CCC2=[OH+])cc1 | O | 843 |
| C[OH+]c1ccc(C2CCC2=O)cc1 | O | 793 |

CCCOCC(C)(C)C

| ion formed | atom | proton affinity (kJ/mol) |
| --- | --- | --- |
| CCC[OH+]CC(C)(C)C | O | 841 |
=====

'But we have decided to stay and die on this boat,' said George

If you die before your aunt Eleanor - Madame Fosco - she'll inherit ten thousand pounds of that money

You must now write a will saying who you wish to leave the other twenty thousand pounds to when you die.'

'If I die, please tell Walter that I loved him!' Then she put her head on my shoulder and burst into tears.

She spoke of how kind Mother had been to her and said that she wanted to die and be buried beside Mother

Anne had said that she wanted to die and to be buried beside Mrs Fairlie

Malala did not die, but she was very badly hurt.

"You are here to die!" says Captain Ramon.